moniker_74 Member

[numbers from a calculation, not part of this article]
/*
Crystal structures (computed, from a machine-learned potential, ±0.07 eV per atom)

UH2CO3F3
Space group C2/c (No. 15), 80 atoms in the conventional cell
Cell: a = 17.245 Å, b = 6.019 Å, c = 8.574 Å, β = 95.66 °
U ×8 at 0.1726 0.8850 0.1306; neighbours 6 F at 2.26–2.42 Å, 3 O at 2.43 Å
H ×8 at 0.0844 0.4514 0.1937; neighbours 1 O at 0.97 Å
H ×8 at 0.1344 0.5206 0.3463; neighbours 1 O at 0.97 Å
C ×8 at 0.4963 0.3852 0.9602; neighbours 2 O at 1.24–1.26 Å, 1 C at 1.54 Å
O ×8 at 0.0517 0.7547 0.9873; neighbours 1 C at 1.24 Å, 1 U at 2.44 Å
O ×8 at 0.0658 0.1503 0.1265; neighbours 1 C at 1.26 Å, 1 U at 2.44 Å
O ×8 at 0.1079 0.5792 0.2495; neighbours 2 H at 0.97 Å, 1 U at 2.43 Å
F ×8 at 0.2331 0.2052 0.2083; neighbours 2 U at 2.26–2.30 Å
F ×8 at 0.2037 0.5919 0.9795; neighbours 2 U at 2.28–2.42 Å
F ×8 at 0.1545 0.0455 0.8883; neighbours 2 U at 2.28–2.30 Å
Volume 110.7 Å³ per formula unit, formation energy -24.37 eV per formula unit

VH4C4O6F
Space group P2_1/c (No. 14), 32 atoms in the conventional cell
Cell: a = 3.850 Å, b = 11.122 Å, c = 7.809 Å, β = 104.26 °
V ×2 at 0.0000 0.5000 0.5000; neighbours 2 F at 1.93 Å, 4 O at 1.97–2.00 Å
H ×4 at 0.8702 0.7305 0.5159; neighbours 1 O at 0.99 Å
H ×4 at 0.2156 0.6985 0.6841; neighbours 1 O at 0.98 Å
C ×4 at 0.6718 0.9728 0.6158; neighbours 1 O at 1.26 Å, 2 C at 1.46 Å
C ×4 at 0.5282 0.5833 0.9440; neighbours 1 O at 1.25 Å, 2 C at 1.46 Å
O ×4 at 0.0360 0.6685 0.5811; neighbours 2 H at 0.98 Å, 1 V at 1.97 Å
O ×4 at 0.8862 0.9351 0.7535; neighbours 1 C at 1.26 Å, 1 V at 2.00 Å
O ×4 at 0.5643 0.6838 0.8800; neighbours 1 C at 1.25 Å
F ×2 at 0.5000 0.5000 0.5000; neighbours 2 V at 1.93 Å
Volume 162.1 Å³ per formula unit, formation energy -18.79 eV per formula unit

C3H10F6Sb2
Space group P2_1/c (No. 14), 168 atoms in the conventional cell
Cell: a = 6.984 Å, b = 11.007 Å, c = 25.708 Å, β = 104.53 °
Sb ×4 at 0.3063 0.1447 0.5710; neighbours 1 H at 1.67 Å, 3 C at 2.10 Å
Sb ×4 at 0.0041 0.8806 0.1689; neighbours 1 H at 1.66 Å, 3 C at 2.10 Å
Sb ×4 at 0.4956 0.3568 0.7290; neighbours 6 F at 1.87–1.89 Å
Sb ×4 at 0.2839 0.7296 0.5370; neighbours 6 F at 1.87–1.89 Å
H ×4 at 0.1940 0.0838 0.5119; neighbours 1 Sb at 1.67 Å
H ×4 at 0.2366 0.8738 0.1638; neighbours 1 Sb at 1.66 Å
H ×4 at 0.6030 0.9991 0.5660; neighbours 1 C at 1.09 Å
H ×4 at 0.6078 0.0311 0.6347; neighbours 1 C at 1.09 Å
H ×4 at 0.6973 0.1413 0.5952; neighbours 1 C at 1.09 Å
H ×4 at 0.0231 0.0413 0.6073; neighbours 1 C at 1.09 Å
H ×4 at 0.0940 0.1823 0.6414; neighbours 1 C at 1.09 Å
H ×4 at 0.2462 0.0508 0.6599; neighbours 1 C at 1.09 Å
H ×4 at 0.2600 0.3755 0.5933; neighbours 1 C at 1.09 Å
H ×4 at 0.2200 0.3572 0.5222; neighbours 1 C at 1.09 Å
H ×4 at 0.4651 0.3611 0.5640; neighbours 1 C at 1.09 Å
H ×4 at 0.8716 0.8809 0.2563; neighbours 1 C at 1.09 Å
H ×4 at 0.1370 0.8703 0.2746; neighbours 1 C at 1.09 Å
H ×4 at 0.0187 0.0133 0.2553; neighbours 1 C at 1.09 Å
H ×4 at 0.7380 0.7063 0.1613; neighbours 1 C at 1.09 Å
H ×4 at 0.8154 0.7156 0.1003; neighbours 1 C at 1.09 Å
H ×4 at 0.9707 0.6421 0.1578; neighbours 1 C at 1.09 Å
H ×4 at 0.8582 0.1003 0.1421; neighbours 1 C at 1.09 Å
H ×4 at 0.9201 0.0299 0.0855; neighbours 1 C at 1.08 Å
H ×4 at 0.6992 0.9875 0.1039; neighbours 1 C at 1.09 Å
C ×4 at 0.5906 0.0693 0.5948; neighbours 3 H at 1.09 Å, 1 Sb at 2.10 Å
C ×4 at 0.1461 0.0987 0.6271; neighbours 3 H at 1.09 Å, 1 Sb at 2.10 Å
C ×4 at 0.3136 0.3337 0.5614; neighbours 3 H at 1.09 Å, 1 Sb at 2.10 Å
*/

  • Asian markets sell fruit flavored vinegars to add to water. They taste good. I use just a splash in a huge cup of water to encourage more water vs. soda, but don't expect it to affect weight loss.
  • could try powdered skim milk?
  • It is really fun! Lots of crazy but very friendly people. Races start SUPER early (5:30) but thank goodness because it was HOT. Looking forward to cooler temps in November for Avengers!
  • Goals: 1) Log daily 2) 5x5 3x/week 3) Train properly for Avengers 5K and Half Marathon (11/15 and 11/16) I did the Disneyland 10K and Half Marathon this past weekend, so have taken about a week off from 5x5. I last lifted the Wednesday before, then ran Sat/Sun and was at Disneyland still on Monday. Should have gotten up to…
  • You could try getting an on-body fitness tracker (like fitbit or bodymedia) to get a better idea what your actual calorie burn is. Beyond that, I agree with everyone else that you need to log everything accurately.
  • Yep, I like the Wright running socks that have two layers so you don't get blisters. Sometimes they have them for very good prices on Amazon.
  • Trader Joe's Sai Tung Green Curry with Red Gaba Rice. Bought it on a whim last night, having never tried it before! I am a big fan of Thai green curry so I was skeptical and only bought one - but it was GREAT! I keep Trader Joe's frozen meals at work for when I don't have leftovers so I don't overspend for lunch... my…
  • Welcome and good luck! Feel free to add me, I am always looking for more friends/support here too!
  • Happy birthday! Mine's at the end of the month - big 4-0!!! Feel free to add me and we'll do this together!
  • I get up first thing to exercise before getting my kids up and off to school. I need to keep these workouts short so I can't talk myself out of them. There is a great workout dvd website called Collage Video - you can sort the DVDs by workout length and choose workouts that are 20-30 minutes. I have several by the Firm,…
  • Single mom of two girls, 9 and 7. I've lost 44 pounds so far and working on another 42 (or more) this year. Just started training for a half marathon in August. Looking to add friends here!
  • If you are size 10 you don't come close to needing lap band surgery - you wouldn't even qualify for it! I think you really need a new doctor! Eat sensibly and exercise, that's it!
  • I'd love to hear your results re: wearing armband on your leg!
  • Hi - I'll be 40 next month and still have about 45 lbs to lose. Looking for friends on MFP too. Please add me!
  • I love cardio, but definitely agree that you should mix it up if you've stalled out. Do you work out on your own or do you belong to a gym? I do group Interval Training classes which are high cardio and also include weights (or at least body weight training). good luck!